Women in Tech - Jennifer Marfell, Atlassian

Jennifer is a highly motivated and accomplished IT professional with over 15+ years of experience in project management, software development, business analysis and people management in a number of sectors including health, government, retail, mining, finance and technology. Jennifer is currently at Atlassian as an Engineering Manager.
Where did your interest in technology come from? How did you decide to pursue a career in technology?
I am originally from the Philippines where I was studying Psychology for pre-Law at the age of 16 (a much earlier start in the Philippines education system compared to Australia). However, my family was in the process of migrating to Australia.
Upon arriving in Australia, I was unable to continue my studies at university as the education system is very different here and that would have meant redoing year 10, 11 and 12. At the time I just turned 17 and this felt like a massive step backwards. I also discovered that law was not entirely where I wanted to go with my career.
My mum suggested to look into IT and TAFE, which would allow someone who had not completed the HSC to gain an alternative route into university education. This was initially another hurdle as I had attended a very prestigious university in the Philippines, and I was worried people would look down on my TAFE qualifications. I was surprised when I started that I actually loved it - both the course and the style of learning. It took about a year to get into the “tech” headspace as it is intangible, and it takes a bit of time to get your head around it. However, I literally woke up one day and things had clicked. From there onwards I fell in love with IT.
I progressed quite quickly at TAFE, having completed certificate 2 then 3 then skipped the 4th certificate to be awarded a diploma in IT. Finally, I felt like I had achieved the overall goal of being allowed entry into university. However, I was ahead of many of the students at university (even those who had looked down on me for my TAFE background) and found myself teaching the students to fix their code. I persevered through and completed a Bachelor of Information Technology.
What are the key things that allowed you to get where you are today and what do you attribute your success to?
About success, this might be a bit of a cliché but it's my mum. She was a great role model. My dad was a captain of a shipping vessel and was frequently away, but my mum was a constant presence. She was managing businesses (bicycle/motorcycle shop and a trucking business) and taking care of 6 kids on her own. As you probably can surmise, she was in a very male-dominated field as well. Having a strong female role model really made a difference in my outlook in life especially having that role model from a very young age too. I never even thought to myself that I can't do something because I'm a girl. I actually never really had those gendered work realisations until I came to Australia at the age of 17. Despite that realisation, every time I talk to my parents, they will never ever accept an excuse about being female which changes your perspective when thinking things through.
I can attribute my position today to one key thing: resilience. You need to be resilient in this field. For me though, I always take any obstacles that come my way as a challenge and I guess that helps my resilience. I also always grab the opportunities that are presented to me. Sometimes the opportunity seems like such a big change and you think of all the worst things. Change is scary but it grows you as a person. Always learn at every opportunity. If you stop learning, seek and crave it. Always ask: What's the worst that can happen? If you can accept the worst that can happen, then go for it.
What is the most valuable piece of advice you have received in your career and how did it help you?
The age-old advice of don’t ask for permission, ask for forgiveness is extremely relevant in tech. There will always be moments where your team and manager won’t be on board with your ideas even if it is the best thing to do. Just go and do it. Then show them it works and say sorry.
People will leave managers, not work. Learn to see the signs of a bad manager to prevent joining a team or organisation where you ultimately may be set up to fail. Good leadership is hard to find and once you do ensure you take everything you can out of that opportunity. Learn to separate a person’s leadership failings from their personal failings. It takes time and effort to be a good leader and this process means you will make mistakes.
One key piece of advice I encourage all young people to follow is to always have balance. Work is just one part of your life. Don’t give 120% of yourself for work as it burns you out. It’s easy upon starting your career to give everything of yourself to the organisation and to think that working yourself to the ground will gain you respect and maybe even a promotion. This style of working is unsustainable and eventually you will crash and burn. Taking care of yourself is not selfish, it's 100% necessary in order to be able to maintain productivity over a long period of time.
As you transitioned to more senior and leadership roles what was the shift you needed to make?
The biggest mistake I made when transitioning into leadership roles was to initially take on a hybrid role (half technical/half management). I don’t think this works because for most technical people coding will always be their preference, so they focus on that half whilst not investing as much time into leading their team. This style of role also leads itself to a hybrid manager addressing technical issues themselves which only leads to burn out and your team not learning and growing.
People management is a full-time role and all consuming. There is still a view in many organisations that people management is an easy job where you are paid more. However, I don’t think people fully grasp how hard it is to grow people. It is incredibly difficult to mentor a junior developer into a senior developer. There is a very fine line between pushing a junior developer out of their comfort zone to learn and grow vs pushing too hard to the point of them failing. I also think it is essential to cater to the individual which will in turn make a high-performing team. Every individual is motivated and works differently so it makes no sense to manage a group of people in the same way. I think in technology it's extremely important to make diversity a preference from the get-go. Having an entire team of the same gender and background is hindering the growth and innovation in the long term. There have been multiple studies that back this up - the more diverse a team is the more creative and successful it is.
What was the most challenging situation you've faced in your career and how did you overcome it?
One of the most challenging situations I have faced was when one of my direct reports wasn’t doing well technically and took this out on other members of the team through aggressive bullying behaviour. I saw multiple managers simply turn a blind eye to the issue and pass the person along to be managed by someone else. When it was my turn, instead of passing the person along, I took a stand and pulled the person aside for a conversation to understand why this person was acting out but also making sure they knew this behaviour was not on. It escalated when the accused then turned around and made a direct complaint to management that I was bullying them, using the line “Never had a problem with male managers until I had a female one”.
This was extremely hurtful and a direct attack on the reputation and leadership I had been trying so hard to build. Senior leadership investigated though and came to the conclusion that the person’s accusation was a bullying tactic and a way to divert the attention away from their poor technical performance. It still rattled me to my core though and was a horrible situation to go through, especially when I was 5 months pregnant at the time.
What advice would you give to other females looking to pursue a career in technology?
Being female in technology, there will be obstacles that your male counterparts will never experience. They will even try to mansplain it to you. Take it as a challenge. It is so much worthwhile and exciting once you overcome it. Always remember that you are as good, even better, than them. And always think that no one is allowed to make you feel bad about yourself except you, so brush them off. Also, lean in with other females. Find mentors, champions and sponsors.
Technology is fun. It is challenging but fulfilling. This is a field where you can be involved in every facet of the delivery - from inception to delivering the value to people. You can change lives through technology.
The impact of COVID-19 and ongoing quarantine measures have been felt globally adversely affecting most individuals and organisations. From your perspective what have been the impacts of COVID-19 within the tech industry?
In Tech (even non-tech) itself, there's a shift of how people work. There are more companies, especially in the tech sector, who have announced that remote working will be the norm. Remote working existed even previously but COVID-19 accelerated this shift dramatically and has pushed all of industry at least 10 years forward.

[Request]
Copy the lines further down exactly.

[Material]
# Reaction enthalpies from bond strengths (computed, isolated molecules, 298.15 K, bond dissociation enthalpies in kcal/mol, ±0.6 kcal/mol)

C#Cc1ccc2cccc(C)c2c1 + methane, C -> ethane, CC + C#Cc1ccc2ccccc2c1
Broken: C-C in C#Cc1ccc2cccc(C)c2c1 103.9, C-H in methane, C 104.7
Formed: C-C in ethane, CC 90.0, C-H in C#Cc1ccc2ccccc2c1 113.3
ΔH = 208.6 - 203.3 = 5.3 kcal/mol

[Reply]
# Reaction enthalpies from bond strengths (computed, isolated molecules, 298.15 K, bond dissociation enthalpies in kcal/mol, ±0.6 kcal/mol)

C#Cc1ccc2cccc(C)c2c1 + methane, C -> ethane, CC + C#Cc1ccc2ccccc2c1
Broken: C-C in C#Cc1ccc2cccc(C)c2c1 103.9, C-H in methane, C 104.7
Formed: C-C in ethane, CC 90.0, C-H in C#Cc1ccc2ccccc2c1 113.3
ΔH = 208.6 - 203.3 = 5.3 kcal/mol